For the first time in Uganda, over 200 young people from all over the country gathered in Kampala for the ICPD25 Youth Satellite Event. The satellite event, which was organized by UYAHF, in collaboration with UNFPA, Uganda, National Population Council and partners aimed at providing a platform for the young people to discuss and generate ideas, concerns and recommendations around the ICPD issues and make their voices heard under the auspices of “Accelerating progress for universal access to comprehensive sexual health, reproductive rights and gender equality for young people in Uganda.”
During the ICPD satellite event, the morning session was dedicated to the youth discussing their views on ICPD and generating recommendations towards what needs to be added to the renewed national commitments due to be presented at the Nairobi summit. The session also involved presentations on what ICPD means to them and how decisions made in the November ICPD Conference in Nairobi will affect them.
The views and ideas gathered from the youth will feed into the National Symposium on ICPD25 in September and the November – Nairobi Summit on ICPD25 in commemoration of the 25th anniversary of the ICPD) held in Cairo Egypt.
Mr. Patrick Mwesigye, UYAHF’s team leader in his welcoming remarks summarized ICPD25 as the birth of SRHR. He stated that “In 1994 during the ICPD conference in Cairo, Egypt, promises were made in regards to SRHR and that was the official acknowledgement that SRHR are actual human rights”. He also listed the objectives of the event which focused on getting the view of young people on SRHR issues in the country.

Mr. Samuel Okulony, UYAHF’s advocacy and campaign officer, in his presentation took participants through the key concepts and the five pillars of ICPD and summarized the past, present and future prospects of the ICPD; which he implored the youth to share their views in order to determine the future of its success.
Prior to the ICPD, UYAHF carried out a national survey to collect young people’s views and opinions on the SRHR-challenges they face every day. Ms Lore Roels, intern at UYAHF, guided the young people through the results which gave the youth across the country an opportunity to raise their views.
The ICPD was also graced by different group discussions among the youth to collect views that were integrated with those already collected via the survey. Some of the key issues raised included the fact that adolescents are having sex and they are doing this starting from a very young age, therefore denying this and blindly promoting abstinence only shows a lack of realistic perspective. The participants proposed that young people should have access to contraceptives methods because they are simply sexually active and this is the only way to reduce Uganda’s teenage pregnancy rate.
____________
## Relaxed crystal structures (computed, from a machine-learned potential, ±5 kJ/mol per atom)

### Li10Zn7P8S32
Space group P1 (No. 1), 57 atoms in the conventional cell
Cell: a = 9.023 Å, b = 11.411 Å, c = 11.418 Å, α = 89.98 °, β = 89.96 °, γ = 89.96 °
Li ×1 at 0.7545 0.0005 0.7604; neighbours 4 S at 2.48–2.61 Å
Li ×1 at 0.4915 0.0001 0.0036; neighbours 4 S at 2.36–2.42 Å
Li ×1 at 0.5022 0.9995 0.4971; neighbours 4 S at 2.34–2.40 Å
Li ×1 at 0.0060 0.7462 0.7528; neighbours 4 S at 2.35–2.43 Å
Li ×1 at 0.0065 0.2508 0.7499; neighbours 4 S at 2.38–2.40 Å
Li ×1 at 0.4950 0.4995 0.9992; neighbours 4 S at 2.38–2.40 Å
Li ×1 at 0.5013 0.5003 0.4998; neighbours 4 S at 2.40–2.42 Å
Li ×1 at 0.9987 0.7545 0.2483; neighbours 4 S at 2.38–2.43 Å
Li ×1 at 0.9988 0.2490 0.2472; neighbours 4 S at 2.36–2.43 Å
Li ×1 at 0.0087 0.9998 0.0045; neighbours 4 S at 2.33–2.40 Å
Zn ×1 at 0.0081 0.0009 0.4970; neighbours 4 S at 2.30–2.38 Å
Zn ×1 at 0.4937 0.7479 0.7482; neighbours 4 S at 2.32–2.35 Å
Zn ×1 at 0.4929 0.2532 0.7514; neighbours 4 S at 2.32–2.37 Å
Zn ×1 at 0.9975 0.5017 0.0002; neighbours 4 S at 2.34 Å
Zn ×1 at 0.0004 0.4982 0.4992; neighbours 4 S at 2.33–2.35 Å
Zn ×1 at 0.4992 0.7492 0.2503; neighbours 4 S at 2.33–2.36 Å
Zn ×1 at 0.4996 0.2487 0.2486; neighbours 4 S at 2.33–2.37 Å
P ×1 at 0.7504 0.7499 0.0040; neighbours 4 S at 1.99–2.09 Å
P ×1 at 0.7474 0.2517 0.9951; neighbours 4 S at 2.04 Å
P ×1 at 0.7495 0.7492 0.5013; neighbours 4 S at 2.03–2.07 Å
P ×1 at 0.7528 0.2489 0.4998; neighbours 4 S at 2.04–2.07 Å
P ×1 at 0.2499 0.9967 0.7471; neighbours 4 S at 2.00–2.06 Å
P ×1 at 0.2477 0.5001 0.7492; neighbours 4 S at 2.04 Å
P ×1 at 0.2520 0.0040 0.2520; neighbours 4 S at 2.00–2.06 Å
P ×1 at 0.2488 0.4998 0.2505; neighbours 4 S at 2.04 Å
S ×1 at 0.8658 0.3594 0.6079; neighbours 1 P at 2.04 Å, 1 Zn at 2.35 Å, 1 Li at 2.40 Å
S ×1 at 0.8603 0.6388 0.8926; neighbours 1 P at 2.05 Å, 1 Zn at 2.34 Å, 1 Li at 2.40 Å
S ×1 at 0.6334 0.1441 0.1066; neighbours 1 P at 2.05 Å, 1 Zn at 2.35 Å, 1 Li at 2.39 Å
S ×1 at 0.6370 0.8561 0.3900; neighbours 1 P at 2.03 Å, 1 Zn at 2.36 Å, 1 Li at 2.38 Å
S ×1 at 0.8612 0.8613 0.1059; neighbours 1 P at 1.99 Å, 2 Li at 2.37 Å
S ×1 at 0.8633 0.1362 0.3927; neighbours 1 P at 2.04 Å, 1 Zn at 2.35 Å, 1 Li at 2.43 Å
S ×1 at 0.6384 0.6418 0.6139; neighbours 1 P at 2.04 Å, 1 Zn at 2.35 Å, 1 Li at 2.42 Å
S ×1 at 0.6316 0.3603 0.8857; neighbours 1 P at 2.05 Å, 1 Zn at 2.33 Å, 1 Li at 2.39 Å
S ×1 at 0.8608 0.3618 0.1043; neighbours 1 P at 2.05 Å, 1 Zn at 2.34 Å, 1 Li at 2.42 Å
S ×1 at 0.8670 0.6403 0.3947; neighbours 1 P at 2.04 Å, 1 Zn at 2.35 Å, 1 Li at 2.43 Å
S ×1 at 0.6289 0.6414 0.1092; neighbours 1 P at 2.04 Å, 1 Zn at 2.34 Å, 1 Li at 2.38 Å
S ×1 at 0.6362 0.3551 0.3901; neighbours 1 P at 2.04 Å, 1 Zn at 2.37 Å, 1 Li at 2.41 Å
S ×1 at 0.1318 0.8947 0.8551; neighbours 1 P at 2.00 Å, 2 Li at 2.35 Å
S ×1 at 0.1389 0.1079 0.6360; neighbours 1 P at 2.06 Å, 1 Zn at 2.33 Å, 1 Li at 2.40 Å
S ×1 at 0.3670 0.1081 0.8540; neighbours 1 P at 2.06 Å, 1 Zn at 2.33 Å, 1 Li at 2.39 Å
S ×1 at 0.3704 0.8895 0.6385; neighbours 1 P at 2.05 Å, 1 Zn at 2.33 Å, 1 Li at 2.36 Å
S ×1 at 0.1351 0.3937 0.8618; neighbours 1 P at 2.04 Å, 1 Zn at 2.36 Å, 1 Li at 2.38 Å
S ×1 at 0.1344 0.6066 0.6369; neighbours 1 P at 2.04 Å, 1 Zn at 2.34 Å, 1 Li at 2.37 Å
S ×1 at 0.3713 0.1115 0.3605; neighbours 1 P at 2.05 Å, 1 Zn at 2.33 Å, 1 Li at 2.34 Å
S ×1 at 0.3655 0.8893 0.1463; neighbours 1 P at 2.05 Å, 1 Zn at 2.33 Å, 1 Li at 2.36 Å
____________
The event was also graced by a youth panel discussion which consisted of various youth leaders including Miss Uganda and Youth champions from other organizations. They addressed key topics such as regulating accessibility of SRHR information to the youth, changing abortion laws, sex education and teenage pregnancy. Miss Rebecca Masaaba, a deaf girl, stated that “disabled people in Uganda are taken advantage of and not given fair treatment in all walks of life; ranging from health care, the work spheres, and even by their own families”. She called for non-discrimination and asked government to train health care providers on sign language.
Miss Uganda Oliver Nakakande, in her remarks, emphasized the need for consistent engagement of the youth, especially in making policies affecting them, since policy makers tend to underrate their challenges.
Mr. Humphrey Nabimanya, the youth leader and global champion of sexual reproductive health and rights, stressed that the demand for SRHR materials is very high but the supply remains low. This clearly shows how we, as stakeholders, still have a lot of work to do to get these services to the peoplefor whom they are meant.
During the afternoon session, room was created for an intergenerational dialogue. Amongst others, Ms.Segotso Mareledi (UNFPA deputy country representative) stressed the importance of young influences in the ICPD25 process and stated that “young people will be the front and the centre at the summit, sharing their hopes and perspectives and contributing their ideas, their leadership, their energy and creativity under the banner of My Body, My Life, My world!.’
Dr. Betty Kyadondo from NPC, congratulated the youth for the excellent initiative and encouraged them to collaborate as youth led agencies and at the same time collaborate with the other CSOs and government agencies to compliment everyone’s efforts towards the ICPD agenda.
The keynote address was given by the UNFPA deputy country representative Ms. Segotso who was happy to see so many youths interested in the policy making process on issues affecting them. She further went on to encourage them to hold their leaders accountable for their promises because these issues directly affect their lives.
A panel discussion was then moderated by Solomon Sserwanga. In the panel, Miss. Olgah Namukuza from SRHR Alliance remarked that in the current policy making system, the people making key decisions are the people who are least affected by the consequences of these decisions. In the Q&A session after the panel, a transgender participant raised the issue of the LGBTQI+ community not being included in these discussions, upon which Dr. Olaro Charles (Ministry of Health) replied that the Ministry will make efforts to try and see how to reach out to LGBTQI+ communities as well as including them through future partnerships.
As a highlight of the ICPD25 Youth Satellite Event, the Youth Position Paper, which highlighted young people’s ICPD25 voices from the national survey and the morning session, was officially handed over to government representatives and policy makers. It contains 7 key recommendations on how the youth of Uganda wants to see their voices represented at the Nairobi ICPD25 Summit in November.
They include; need for the Prevision of Comprehensive sexuality education (CSE); increase Adolescents’ and young people’s access to youth-friendly SRH services; need to create a supportive environment for youth to Access to safe abortion services; address barriers that undermine implementation of laws against Sexual and gender-based violence (SGBV), Build support among community leaders and key influencers to challenge social norms; invest in child education; and promote use of Use of evidence and disaggregation of data
What became very clear through this ICPD25 Youth Satellite Event is that Uganda’s young population has very clear ideas on SRHR challenges, strong voices to express these ideas and an energetic will to make these voices be heard!